Yoga guru Ramdev on Wednesday said that a conspiracy has been hatched to tarnish the image of Patanjali Ayurved, a day after the Supreme Court cautioned the company against making "false" and "misleading" claims in ads about its medicines as cure for several diseases. In a press meet on Wednesday, Ramdev said, "We will fight the case in the Supreme Court and present our side of the story." Acharya Balkrishna, who heads Patanjali Ayurved, was also present in the media briefing.

Ramdev said, "Since yesterday, on different media sites, one news story has gone viral that the Supreme Court reprimanded Patanjali. The SC said that if you do false propaganda, then you will be fined... We respect SC. But we are not doing any false propaganda. A few doctors have formed a group that continuously does propaganda against yoga, Ayurveda, etc... If we are liars, then fine us Rs 1,000 crore, and we are also ready for the death penalty. But if we are not liars, then punish the ones who are really spreading the false propaganda. For the past 5 years, propaganda has been going on targeting Ramdev and Patanjali..." 

Balkrishna also denied the charges that Patanjali has been throwing shade at modern medical science and doctors, and instead raised a call to stop what he called "propaganda" by allopathic medicine practitioners against the use of Ayurvedic medicines.

[simulation data, not part of this article]
~~~
## Relaxed crystal structures (calculated, from a machine-learned potential, ±0.05 eV/atom)

NaSr2Tl
Space group Fm-3m (No. 225), 16 atoms in the conventional cell
Cell: a = 8.251 Å
Na ×4 at 0.0000 0.5000 0.0000; neighbours 8 Sr at 3.57 Å
Sr ×8 at 0.2500 0.7500 0.7500; neighbours 4 Tl at 3.57 Å, 4 Na at 3.57 Å, 6 Sr at 4.13 Å
Tl ×4 at 0.5000 0.5000 0.0000; neighbours 8 Sr at 3.57 Å
Volume 140.4 Å³ per formula unit, formation energy -0.272 eV/atom
Same arrangement of atoms: MgDy2In, Eu2TlIn, Pm2AgIn, Ce2HgPb

TlCdF3
Space group P1 (No. 1), 5 atoms in the conventional cell
Cell: a = 4.387 Å, b = 4.388 Å, c = 4.392 Å, α = 89.90 °, β = 89.89 °, γ = 89.92 °
Tl ×1 at 0.0130 0.0291 0.0372; neighbours 3 F at 2.79–2.83 Å
Cd ×1 at 0.4924 0.5052 0.5084; neighbours 6 F at 2.18–2.22 Å
F ×1 at 0.4731 0.0014 0.4799; neighbours 2 Cd at 2.18–2.22 Å, 1 Tl at 2.81 Å
F ×1 at 0.9892 0.4829 0.4808; neighbours 2 Cd at 2.18–2.21 Å, 1 Tl at 2.79 Å
F ×1 at 0.4723 0.4814 0.0038; neighbours 2 Cd at 2.18–2.22 Å, 1 Tl at 2.83 Å
Volume 84.5 Å³ per formula unit, formation energy -2.151 eV/atom

ZnBi6P2O14F2
Space group C2/c (No. 15), 100 atoms in the conventional cell
Cell: a = 16.595 Å, b = 5.536 Å, c = 16.732 Å, β = 108.84 °
Zn ×4 at 0.5000 0.5000 0.5000; neighbours 6 O at 1.91–2.27 Å
Bi ×8 at 0.7987 0.0563 0.3317; neighbours 6 O at 2.12–2.66 Å
Bi ×8 at 0.4376 0.8964 0.8321; neighbours 7 O at 2.18–2.91 Å
Bi ×8 at 0.6043 0.5697 0.3239; neighbours 5 O at 2.15–2.87 Å
P ×8 at 0.6295 0.0155 0.4986; neighbours 3 O at 1.50–1.52 Å, 1 F at 1.58 Å
O ×8 at 0.4080 0.7437 0.5367; neighbours 1 P at 1.51 Å, 1 Zn at 2.27 Å, 1 Bi at 2.91 Å
O ×8 at 0.3305 0.2099 0.7457; neighbours 4 Bi at 2.12–2.58 Å
O ×8 at 0.5714 0.1942 0.9631; neighbours 1 P at 1.50 Å, 1 Zn at 2.26 Å, 1 Bi at 2.87 Å
O ×8 at 0.8296 0.4877 0.4057; neighbours 1 P at 1.52 Å, 2 Bi at 2.56–2.66 Å
O ×8 at 0.0659 0.0323 0.6163; neighbours 1 Zn at 1.91 Å, 2 Bi at 2.19 Å
O ×4 at 0.5000 0.3065 0.2500; neighbours 4 Bi at 2.27–2.29 Å
O ×8 at 0.6666 0.2994 0.2576; neighbours 4 Bi at 2.18–2.53 Å
O ×4 at 0.5000 0.7885 0.2500; neighbours 4 Bi at 2.15–2.63 Å
F ×8 at 0.2928 0.9801 0.0359; neighbours 1 P at 1.58 Å
Volume 363.7 Å³ per formula unit, formation energy -1.767 eV/atom

* * *

## Crystal structures (calculated, ±0.7 kcal/mol per atom)

### VMoO5
Space group Cm (No. 8), 14 atoms in the conventional cell
Cell: a = 9.319 Å, b = 3.746 Å, c = 6.508 Å, β = 132.51 °
V ×2 at 0.0131 0.5000 0.6487; neighbours 6 O at 1.62–2.20 Å
Mo ×2 at 0.1393 0.5000 0.3234; neighbours 6 O at 1.72–2.42 Å
O ×2 at 0.2335 0.5000 0.7733; neighbours 1 V at 1.62 Å, 1 Mo at 2.42 Å
O ×2 at 0.9299 0.0000 0.5855; neighbours 2 V at 1.96 Å, 1 Mo at 2.00 Å
O ×2 at 0.5597 0.0000 0.9954; neighbours 1 Mo at 1.72 Å, 1 V at 1.99 Å
O ×2 at 0.9260 0.5000 0.2669; neighbours 1 Mo at 1.76 Å, 1 V at 2.03 Å
O ×2 at 0.1986 0.0000 0.4069; neighbours 2 Mo at 1.92 Å, 1 V at 2.20 Å
Volume 83.7 Å³ per formula unit, formation energy -348 kcal/mol

### VMoO5
Space group Cm (No. 8), 14 atoms in the conventional cell
Cell: a = 11.804 Å, b = 3.753 Å, c = 4.093 Å, β = 90.49 °
V ×2 at 0.1526 0.0000 0.1084; neighbours 6 O at 1.60–2.50 Å
Mo ×2 at 0.3493 0.5000 0.9020; neighbours 6 O at 1.69–2.40 Å
O ×2 at 0.4962 0.5000 0.9968; neighbours 1 Mo at 1.77 Å, 1 V at 1.90 Å
O ×2 at 0.1486 0.0000 0.4988; neighbours 2 V at 1.60–2.50 Å
O ×2 at 0.3204 0.0000 1.0000; neighbours 2 Mo at 1.95 Å, 1 V at 2.03 Å
O ×2 at 0.1844 0.5000 0.0060; neighbours 2 V at 1.96 Å, 1 Mo at 2.00 Å
~~~

Ramdev, while refuting the allegations, said, "Money cannot decide truth and lie. They (allopathy) may have more hospitals, doctors and their voice may be heard more, but we have the inheritance of the wisdom of sages, we are not poor."

The top court on Tuesday said all such false and misleading advertisements of Patanjali Ayurved have to stop immediately. The court will take any such infraction very seriously...," a bench comprising justices Ahsanuddin Amanullah and Prashant Kumar Mishra orally observed while hearing a plea of the Indian Medical Association (IMA).

The SC, on August 23 last year had issued notices to the Union health ministry and Ministry of Ayush and Patanjali Ayurved Ltd, on the plea of the IMA alleging a smear campaign by Ramdev against the vaccination drive and modern medicines.

Next comes a data listing. The page continues afterwards.
+++
# Crystal structure (calculated, machine-learned potential, ±0.05 eV per atom)

### Mn5Ge2
Space group P6_3cm (No. 185), 42 atoms in the conventional cell
Cell: a = 7.193 Å, c = 13.105 Å
Mn ×6 at 0.3105 0.0000 0.3912; neighbours 4 Ge at 2.43–2.53 Å, 8 Mn at 2.68–2.85 Å
Mn ×6 at 0.3698 0.3698 0.4990; neighbours 4 Ge at 2.56–2.70 Å, 9 Mn at 2.68–2.97 Å
Mn ×2 at 0.0000 0.0000 0.2698; neighbours 4 Ge at 2.52–2.55 Å, 9 Mn at 2.63–2.93 Å
Mn ×6 at 0.0000 0.7437 0.0960; neighbours 4 Ge at 2.52–3.29 Å, 10 Mn at 2.68–3.19 Å
Mn ×6 at 0.3637 0.3637 0.2915; neighbours 5 Ge at 2.54–2.77 Å, 8 Mn at 2.63–3.18 Å
Mn ×4 at 0.6667 0.3333 0.6240; neighbours 4 Ge at 2.61–2.81 Å, 9 Mn at 2.74–3.18 Å
Ge ×4 at 0.6667 0.3333 0.9094; neighbours 10 Mn at 2.50–2.81 Å
Ge ×2 at 0.0000 0.0000 0.4643; neighbours 10 Mn at 2.43–2.70 Å
Ge ×6 at 0.3261 0.0000 0.1987; neighbours 11 Mn at 2.52–3.29 Å
Volume 97.9 Å³ per formula unit, formation energy -0.68 eV per formula unit
Same arrangement of atoms: Co5As2

# Crystal structures (±0.05 eV/atom)

### MnVO4
Space group C2/c (No. 15), 24 atoms in the conventional cell
Cell: a = 5.608 Å, b = 8.131 Å, c = 6.274 Å, β = 94.61 °
Mn ×4 at 0.5000 0.5000 0.0000
V ×4 at 0.0000 0.3550 0.2500
O ×8 at 0.9963 0.7656 0.9651
O ×8 at 0.7389 0.5221 0.7330
Volume 71.3 Å³ per formula unit, formation energy -2.217 eV/atom

### Ca3SnS5
Space group P2_1/c (No. 14), 36 atoms in the conventional cell
Cell: a = 7.748 Å, b = 14.498 Å, c = 11.581 Å, β = 131.94 °
Ca ×4 at 0.8903 0.2322 0.8754
Ca ×4 at 0.6385 0.7670 0.1248
Ca ×4 at 0.6666 0.5424 0.9164
Sn ×4 at 0.9297 0.0597 0.1806
S ×4 at 0.3381 0.4231 0.8471
S ×4 at 0.1435 0.5778 0.1517
S ×4 at 0.7902 0.9206 0.0417
S ×4 at 0.4032 0.2196 0.6525
S ×4 at 0.8490 0.2214 0.0987
Volume 241.9 Å³ per formula unit, formation energy -1.610 eV/atom

### Sr2MgCrO4
Space group Pm (No. 6), 8 atoms in the conventional cell
Cell: a = 3.421 Å, b = 3.988 Å, c = 7.891 Å, β = 90.64 °
Sr ×1 at 0.8814 0.5000 0.3351
Sr ×1 at 0.3750 0.0000 0.6592
Mg ×1 at 0.3700 0.0000 0.0885
Cr ×1 at 0.8416 0.5000 0.9052
O ×1 at 0.8987 0.5000 0.6485
O ×1 at 0.3728 0.0000 0.3473
O ×1 at 0.8652 0.0000 0.9337
O ×1 at 0.3953 0.5000 0.0824
Volume 107.6 Å³ per formula unit, formation energy -2.718 eV/atom

### MgCo2Mo2O8
Space group P1 (No. 1), 13 atoms in the conventional cell
Cell: a = 4.961 Å, b = 5.084 Å, c = 5.863 Å, α = 81.21 °, β = 87.83 °, γ = 85.22 °
Mg ×1 at 0.7829 0.0337 0.5919
Co ×1 at 0.1845 0.4587 0.3040
Co ×1 at 0.8199 0.5261 0.7199
Mo ×1 at 0.2788 0.0117 0.8764
Mo ×1 at 0.6994 0.9776 0.1346
O ×1 at 0.4517 0.7948 0.6982
O ×1 at 0.0873 0.2560 0.6121
O ×1 at 0.5714 0.2103 0.3151
O ×1 at 0.8824 0.7412 0.3921
O ×1 at 0.9299 0.8072 0.8947
O ×1 at 0.5855 0.2391 0.8457
O ×1 at 0.0632 0.1985 0.0937
O ×1 at 0.4131 0.7451 0.1526
Volume 145.6 Å³ per formula unit, formation energy -1.848 eV/atom

### Tb4Ir
Space group Fd-3m (No. 227), 40 atoms in the conventional cell, origin choice 2
Cell: a = 10.805 Å
Tb ×32 at 0.2632 0.2632 0.2632
Ir ×8 at 0.8750 0.3750 0.3750
Volume 157.7 Å³ per formula unit, formation energy 0.192 eV/atom
Same arrangement of atoms: Yb4Co, Lu4Co, Tm4Al, Ho4Rh

### Sm3SiS6Cl
Space group P2_1 (No. 4), 22 atoms in the conventional cell
Cell: a = 9.808 Å, b = 5.637 Å, c = 9.907 Å, β = 118.52 °
Sm ×2 at 0.1356 0.2470 0.8631
Sm ×2 at 0.6468 0.2492 0.2650
Sm ×2 at 0.2268 0.2473 0.3773
Si ×2 at 0.6613 0.3325 0.8289
S ×2 at 0.6656 0.9622 0.8294
S ×2 at 0.4191 0.9817 0.0245
S ×2 at 0.4767 0.9808 0.3945
S ×2 at 0.1140 0.9778 0.0965
+++

During the brief hearing, the bench asked Patanjali Ayurved not to publish misleading claims and advertisements against modern systems of medicine. It said the bench may also consider imposing a fine of Rs 1 crore on every product if a false claim is made that it can cure a particular ailment. The Suprme Cpurt also asked the counsel appearing for the Centre to find a remedy to the issue of misleading medical advertisements where claims are being made about medicines that offer perfect cure of certain diseases.

The SC bench will now take up the plea of IMA for hearing on February 5, next year.